[Data]
'''
Relaxed crystal structures (calculated, ±0.03 eV/atom)

### Sr3LaV3O12
Space group P1 (No. 1), 38 atoms in the conventional cell
Cell: a = 5.554 Å, b = 9.236 Å, c = 10.892 Å, α = 85.39 °, β = 75.28 °, γ = 89.52 °
Sr ×1 at 0.9459 0.0055 0.0032
Sr ×1 at 0.6858 0.6676 0.6621
Sr ×1 at 0.3626 0.3244 0.3287
Sr ×1 at 0.1972 0.0058 0.5988
Sr ×1 at 0.8716 0.6661 0.2708
Sr ×1 at 0.8008 0.0049 0.3995
La ×1 at 0.4839 0.6378 0.0422
La ×1 at 0.1134 0.3403 0.7586
V ×1 at 0.0852 0.6689 0.8690
V ×1 at 0.7230 0.3263 0.5433
V ×1 at 0.3825 0.9752 0.2054
V ×1 at 0.9387 0.3496 0.1267
V ×1 at 0.5977 0.0093 0.7891
V ×1 at 0.2747 0.6731 0.4663
O ×1 at 0.4782 0.1092 0.0935
O ×1 at 0.1348 0.8066 0.7568
O ×1 at 0.7494 0.4675 0.4332
O ×1 at 0.5850 0.8596 0.8957
O ×1 at 0.2081 0.5444 0.5934
O ×1 at 0.8505 0.2142 0.2415
O ×1 at 0.6991 0.4740 0.1540
O ×1 at 0.3273 0.1041 0.8144
O ×1 at 0.0338 0.7931 0.4861
O ×1 at 0.1890 0.4428 0.1477
O ×1 at 0.8575 0.1104 0.7883
O ×1 at 0.5426 0.7658 0.4628
O ×1 at 0.9931 0.2815 0.9817
O ×1 at 0.6489 0.9490 0.6402
O ×1 at 0.2995 0.6015 0.3241
O ×1 at 0.3344 0.5550 0.8475
O ×1 at 0.9682 0.2102 0.4995
O ×1 at 0.5971 0.8363 0.1668
O ×1 at 0.8320 0.5663 0.8634
O ×1 at 0.4396 0.2415 0.5539
O ×1 at 0.0879 0.9156 0.2051
O ×1 at 0.0525 0.7262 0.0189
O ×1 at 0.7222 0.3913 0.6854
O ×1 at 0.3717 0.0429 0.3515
Volume 269.3 Å³ per formula unit, formation energy -3.086 eV/atom

### SrLaVO4
Space group I4mm (No. 107), 14 atoms in the conventional cell
Cell: a = 3.856 Å, c = 12.558 Å
Sr ×2 at 0.5000 0.5000 0.8574
La ×2 at 0.0000 0.0000 0.6426
V ×2 at 0.0000 0.0000 0.9973
O ×2 at 0.5000 0.5000 0.6652
O ×2 at 0.0000 0.0000 0.8285
O ×4 at 0.5000 0.0000 0.5045
Volume 93.3 Å³ per formula unit, formation energy -3.233 eV/atom

### SrLaVO4
Space group Cmcm (No. 63), 28 atoms in the conventional cell
Cell: a = 5.432 Å, b = 12.591 Å, c = 5.454 Å
Sr ×4 at 0.5000 0.8953 0.2500
La ×4 at 0.0000 0.8895 0.7500
V ×4 at 0.5000 0.2492 0.2500
O ×4 at 0.0000 0.0772 0.7500
O ×4 at 0.5000 0.0864 0.2500
O ×8 at 0.2500 0.2500 0.0000
Volume 93.3 Å³ per formula unit, formation energy -3.228 eV/atom

### SrLaVO4
Space group Aem2 (No. 39), 28 atoms in the conventional cell
Cell: a = 5.465 Å, b = 5.450 Å, c = 12.549 Å
Sr ×4 at 0.7531 0.2500 0.6074
La ×4 at 0.2565 0.2500 0.3927
V ×4 at 0.2503 0.2500 0.7472
O ×4 at 0.7308 0.2500 0.4152
O ×4 at 0.2385 0.2500 0.5785
O ×4 at 0.5000 0.5000 0.7500
O ×4 at 0.0000 0.5000 0.2591
Volume 93.4 Å³ per formula unit, formation energy -3.233 eV/atom

### SrLa2WO7
Space group P2_1/c (No. 14), 44 atoms in the conventional cell
Cell: a = 8.787 Å, b = 5.759 Å, c = 12.618 Å, β = 105.13 °
Sr ×4 at 0.9881 0.5138 0.1341
La ×4 at 0.7006 0.0148 0.0824
La ×4 at 0.5706 0.5147 0.8693
W ×4 at 0.7884 0.5374 0.3356
O ×4 at 0.0018 0.5523 0.3352
O ×4 at 0.5635 0.5525 0.3229
O ×4 at 0.8065 0.2730 0.4268
O ×4 at 0.7588 0.8415 0.2593
O ×4 at 0.8198 0.7455 0.4647
O ×4 at 0.7402 0.3849 0.1978
O ×4 at 0.5052 0.7406 0.0106
Volume 154.1 Å³ per formula unit, formation energy -3.283 eV/atom

### LaTa3O9
Space group C2/m (No. 12), 52 atoms in the conventional cell
Cell: a = 16.601 Å, b = 5.523 Å, c = 9.656 Å, β = 125.03 °
La ×4 at 0.8320 0.5000 0.9993
Ta ×4 at 0.5847 0.0000 0.2517
Ta ×4 at 0.7472 0.0000 0.7345
Ta ×4 at 0.4241 0.5000 0.2596
O ×8 at 0.8350 0.7407 0.7675
O ×4 at 0.6653 0.0000 0.4964
O ×2 at 0.5000 0.0000 0.0000
O ×8 at 0.6738 0.7503 0.7716
O ×8 at 0.4905 0.7600 0.2319
O ×2 at 0.5000 0.5000 0.5000
O ×4 at 0.6752 0.5000 0.9998
'''

[Task]
Copy the lines further up from the one with "0.6621" on.

[Answer]
Sr ×1 at 0.6858 0.6676 0.6621
Sr ×1 at 0.3626 0.3244 0.3287
Sr ×1 at 0.1972 0.0058 0.5988
Sr ×1 at 0.8716 0.6661 0.2708
Sr ×1 at 0.8008 0.0049 0.3995
La ×1 at 0.4839 0.6378 0.0422
La ×1 at 0.1134 0.3403 0.7586
V ×1 at 0.0852 0.6689 0.8690
V ×1 at 0.7230 0.3263 0.5433
V ×1 at 0.3825 0.9752 0.2054
V ×1 at 0.9387 0.3496 0.1267
V ×1 at 0.5977 0.0093 0.7891
V ×1 at 0.2747 0.6731 0.4663
O ×1 at 0.4782 0.1092 0.0935
O ×1 at 0.1348 0.8066 0.7568
O ×1 at 0.7494 0.4675 0.4332
O ×1 at 0.5850 0.8596 0.8957
O ×1 at 0.2081 0.5444 0.5934
O ×1 at 0.8505 0.2142 0.2415
O ×1 at 0.6991 0.4740 0.1540
O ×1 at 0.3273 0.1041 0.8144
O ×1 at 0.0338 0.7931 0.4861
O ×1 at 0.1890 0.4428 0.1477
O ×1 at 0.8575 0.1104 0.7883
O ×1 at 0.5426 0.7658 0.4628
O ×1 at 0.9931 0.2815 0.9817
O ×1 at 0.6489 0.9490 0.6402
O ×1 at 0.2995 0.6015 0.3241
O ×1 at 0.3344 0.5550 0.8475
O ×1 at 0.9682 0.2102 0.4995
O ×1 at 0.5971 0.8363 0.1668
O ×1 at 0.8320 0.5663 0.8634
O ×1 at 0.4396 0.2415 0.5539
O ×1 at 0.0879 0.9156 0.2051
O ×1 at 0.0525 0.7262 0.0189
O ×1 at 0.7222 0.3913 0.6854
O ×1 at 0.3717 0.0429 0.3515
Volume 269.3 Å³ per formula unit, formation energy -3.086 eV/atom

### SrLaVO4
Space group I4mm (No. 107), 14 atoms in the conventional cell
Cell: a = 3.856 Å, c = 12.558 Å
Sr ×2 at 0.5000 0.5000 0.8574
La ×2 at 0.0000 0.0000 0.6426
V ×2 at 0.0000 0.0000 0.9973
O ×2 at 0.5000 0.5000 0.6652
O ×2 at 0.0000 0.0000 0.8285
O ×4 at 0.5000 0.0000 0.5045
Volume 93.3 Å³ per formula unit, formation energy -3.233 eV/atom

### SrLaVO4
Space group Cmcm (No. 63), 28 atoms in the conventional cell
Cell: a = 5.432 Å, b = 12.591 Å, c = 5.454 Å
Sr ×4 at 0.5000 0.8953 0.2500
La ×4 at 0.0000 0.8895 0.7500
V ×4 at 0.5000 0.2492 0.2500
O ×4 at 0.0000 0.0772 0.7500
O ×4 at 0.5000 0.0864 0.2500
O ×8 at 0.2500 0.2500 0.0000
Volume 93.3 Å³ per formula unit, formation energy -3.228 eV/atom

### SrLaVO4
Space group Aem2 (No. 39), 28 atoms in the conventional cell
Cell: a = 5.465 Å, b = 5.450 Å, c = 12.549 Å
Sr ×4 at 0.7531 0.2500 0.6074
La ×4 at 0.2565 0.2500 0.3927
V ×4 at 0.2503 0.2500 0.7472
O ×4 at 0.7308 0.2500 0.4152
O ×4 at 0.2385 0.2500 0.5785
O ×4 at 0.5000 0.5000 0.7500
O ×4 at 0.0000 0.5000 0.2591
Volume 93.4 Å³ per formula unit, formation energy -3.233 eV/atom

### SrLa2WO7
Space group P2_1/c (No. 14), 44 atoms in the conventional cell
Cell: a = 8.787 Å, b = 5.759 Å, c = 12.618 Å, β = 105.13 °
Sr ×4 at 0.9881 0.5138 0.1341
La ×4 at 0.7006 0.0148 0.0824
La ×4 at 0.5706 0.5147 0.8693
W ×4 at 0.7884 0.5374 0.3356
O ×4 at 0.0018 0.5523 0.3352
O ×4 at 0.5635 0.5525 0.3229
O ×4 at 0.8065 0.2730 0.4268
O ×4 at 0.7588 0.8415 0.2593
O ×4 at 0.8198 0.7455 0.4647
O ×4 at 0.7402 0.3849 0.1978
O ×4 at 0.5052 0.7406 0.0106
Volume 154.1 Å³ per formula unit, formation energy -3.283 eV/atom

### LaTa3O9
Space group C2/m (No. 12), 52 atoms in the conventional cell
Cell: a = 16.601 Å, b = 5.523 Å, c = 9.656 Å, β = 125.03 °
La ×4 at 0.8320 0.5000 0.9993
Ta ×4 at 0.5847 0.0000 0.2517
Ta ×4 at 0.7472 0.0000 0.7345
Ta ×4 at 0.4241 0.5000 0.2596
O ×8 at 0.8350 0.7407 0.7675
O ×4 at 0.6653 0.0000 0.4964
O ×2 at 0.5000 0.0000 0.0000
O ×8 at 0.6738 0.7503 0.7716
O ×8 at 0.4905 0.7600 0.2319
O ×2 at 0.5000 0.5000 0.5000
O ×4 at 0.6752 0.5000 0.9998